Calculated conformers (gas phase, atoms numbered as in the SMILES, hydrogens last, ±0.004 eV)

**CC(=O)NC/C=C\C(=O)CS**

conformer	shape	energy above the lowest (eV)
1	C1-C2-N4-C5 172°; C2-N4-C5-C6 -74°; N4-C5-C6-C7 -73°; C6-C7-C8-O9 15°; C7-C8-C10-S11 -74°; hydrogen bond N4-H···O9 2.26 Å	0.000
2	C1-C2-N4-C5 -177°; C2-N4-C5-C6 78°; N4-C5-C6-C7 -115°; C6-C7-C8-O9 -36°; C7-C8-C10-S11 -50°	0.038
3	C1-C2-N4-C5 -176°; C2-N4-C5-C6 78°; N4-C5-C6-C7 79°; C6-C7-C8-O9 -23°; C7-C8-C10-S11 -74°	0.044
4	C1-C2-N4-C5 173°; C2-N4-C5-C6 -69°; N4-C5-C6-C7 -69°; C6-C7-C8-O9 6°; C7-C8-C10-S11 -79°; hydrogen bond N4-H···O9 2.25 Å	0.050
5	C1-C2-N4-C5 173°; C2-N4-C5-C6 -74°; N4-C5-C6-C7 -4°; C6-C7-C8-O9 -45°; C7-C8-C10-S11 -45°	0.083

**CC(=O)OCC(=O)/C=C/CBr**

conformer	shape	energy above the lowest (eV)
1	C1-C2-O4-C5 173°; C2-O4-C5-C6 -74°; O4-C5-C6-O7 -1°; C5-C6-C8-C9 -4°; C8-C9-C10-Br11 -117°	0.000
2	C1-C2-O4-C5 -173°; C2-O4-C5-C6 74°; O4-C5-C6-O7 2°; C5-C6-C8-C9 -178°; C8-C9-C10-Br11 -114°	0.003
3	C1-C2-O4-C5 -173°; C2-O4-C5-C6 75°; O4-C5-C6-O7 0°; C5-C6-C8-C9 -2°; C8-C9-C10-Br11 -117°	0.012
4	C1-C2-O4-C5 -171°; C2-O4-C5-C6 75°; O4-C5-C6-O7 0°; C5-C6-C8-C9 180°; C8-C9-C10-Br11 115°	0.013
5	C1-C2-O4-C5 178°; C2-O4-C5-C6 -62°; O4-C5-C6-O7 155°; C5-C6-C8-C9 -23°; C8-C9-C10-Br11 -117°	0.018


Enthalpies of isomers, computed (isolated molecules, 298.15 K)

**C14H15N3O (±0.8 kcal/mol)**

isomer,enthalpy above the lowest of these (kcal/mol)
O=C(N[C@H]1CCNC1)c1cccc2ccncc12,12.4
Nc1ccc(NC(=O)NCc2ccccc2)cc1,0.0
c1ccc(OCc2nnc3c(n2)CCCC3)cc1,44.1

**C10H10N2O4 (±0.3 kcal/mol)**

isomer,enthalpy above the lowest of these (kcal/mol)
COC(=O)/C=N/OC(=O)Cc1ccncc1,0.0
COC(=O)/C=N\OC(=O)Cc1ccncc1,2.1


Reaction enthalpies from bond strengths (calculated, isolated molecules, 298.15 K, bond dissociation enthalpies in kJ/mol, machine-learned potential, ±2 kJ/mol)

COc1ccc(CO)o1 + [H][H] (hydrogen) → COc1ccco1 (2-methoxyfuran) + CO (methanol): ΔH -16 kJ/mol
  broken: C-C in COc1ccc(CO)o1 456, H-H in [H][H] (hydrogen) 435
  formed: C-H in COc1ccco1 (2-methoxyfuran) 505, C-H in CO (methanol) 402

Copy the lines before this from the one with "C6-C7-C8-O9 -45°;" on.

5	C1-C2-N4-C5 173°; C2-N4-C5-C6 -74°; N4-C5-C6-C7 -4°; C6-C7-C8-O9 -45°; C7-C8-C10-S11 -45°	0.083

**CC(=O)OCC(=O)/C=C/CBr**

conformer	shape	energy above the lowest (eV)
1	C1-C2-O4-C5 173°; C2-O4-C5-C6 -74°; O4-C5-C6-O7 -1°; C5-C6-C8-C9 -4°; C8-C9-C10-Br11 -117°	0.000
2	C1-C2-O4-C5 -173°; C2-O4-C5-C6 74°; O4-C5-C6-O7 2°; C5-C6-C8-C9 -178°; C8-C9-C10-Br11 -114°	0.003
3	C1-C2-O4-C5 -173°; C2-O4-C5-C6 75°; O4-C5-C6-O7 0°; C5-C6-C8-C9 -2°; C8-C9-C10-Br11 -117°	0.012
4	C1-C2-O4-C5 -171°; C2-O4-C5-C6 75°; O4-C5-C6-O7 0°; C5-C6-C8-C9 180°; C8-C9-C10-Br11 115°	0.013
5	C1-C2-O4-C5 178°; C2-O4-C5-C6 -62°; O4-C5-C6-O7 155°; C5-C6-C8-C9 -23°; C8-C9-C10-Br11 -117°	0.018


Enthalpies of isomers, computed (isolated molecules, 298.15 K)

**C14H15N3O (±0.8 kcal/mol)**

isomer,enthalpy above the lowest of these (kcal/mol)
O=C(N[C@H]1CCNC1)c1cccc2ccncc12,12.4
Nc1ccc(NC(=O)NCc2ccccc2)cc1,0.0
c1ccc(OCc2nnc3c(n2)CCCC3)cc1,44.1

**C10H10N2O4 (±0.3 kcal/mol)**

isomer,enthalpy above the lowest of these (kcal/mol)
COC(=O)/C=N/OC(=O)Cc1ccncc1,0.0
COC(=O)/C=N\OC(=O)Cc1ccncc1,2.1


Reaction enthalpies from bond strengths (calculated, isolated molecules, 298.15 K, bond dissociation enthalpies in kJ/mol, machine-learned potential, ±2 kJ/mol)

COc1ccc(CO)o1 + [H][H] (hydrogen) → COc1ccco1 (2-methoxyfuran) + CO (methanol): ΔH -16 kJ/mol
  broken: C-C in COc1ccc(CO)o1 456, H-H in [H][H] (hydrogen) 435
  formed: C-H in COc1ccco1 (2-methoxyfuran) 505, C-H in CO (methanol) 402

In a B2B environment, keeping your clients happy should be your top priority. During these challenging times, how can you ensure you are meeting your clients’ needs? While we may not be able to engage in face-to-face interactions, here are four tips and tools your business can implement today to communicate more effectively with your clients!

1. Understanding the Importance of Medium

Understanding the importance of which medium to use is often the first challenge. While technology has certainly made our lives easier, there is often pressure to over-utilize it. Blocking off a 30-minute session may not always be the most efficient use of time for you or your clients. Some thought should be given as to whether there is enough value derived from scheduling a video call for a specific problem or discussion. Before scheduling a video meeting, here are three useful guidelines: have a goal, list attendees, and follow an agenda. Having a goal provides clarity and something to progress towards before, during, and after the meeting. Listing attendees eliminates any assumptions in regards to who will be participating in the meeting. In some situations, not every team member may need to attend. Lastly, working from a specific agenda keeps the meeting organized and allows attendees to prepare questions and material ahead of time. These initiatives can be organized by a key decision-maker whose goal would be to ensure that meetings run according to the agenda and allow for a balanced discussion between all stakeholders.

2. Prioritize Meetings

Prioritizing and scheduling a weekly meeting using the three guidelines listed above allows organizations to both plan and continually make progress towards their shared goals. In addition to a standing weekly meeting, your teams can utilize various other tools to allow for inter-organizational communication outside of the video calls. Depending on the scope of a project and personal preference, tools such as Google Drive can supplement basic forms of communication such as chat, text, and email.

3. Project Management Software

Project management software is a good investment for companies to ensure they are meeting clients’ needs. Project management software saves the average employee 498 hours per year. The software will help organize task lists based on each of the clients, so it will ensure the team does not work on the same tasks and that everyone is on the same page. 80% of employees spend half of their workweek on “rework” caused by poor miscommunication. Therefore, the software will lay out the schedule of all the meetings and agendas with the clients. It will allow the company to see where the progress is on each of the projects, so they can quickly and accurately communicate the status to their clients in meetings. 61% of companies using project management tools complete their project on time. Overall, the project management software will allow the business to effectively communicate with the clients while simultaneously preventing confusion and giving clear updates. Some of the more popular project management tools are Asana, Wrike,, and Basecamp.

(source: saaslist)

4. Curate Content

Make sure to curate content to appeal to your different types of clients. One size does not fit all. 76% of marketers share curated content on social media, the single biggest platform for distributing curated content. It is important to cater your social media engagement and online presence to connect with and attract potential clients to your business. The best way to collect information on curating content is listening. An example would be curating the SEO topic. You would have to examine the sites and blogs of the people active on there and use the two starting tools, which are RSS and Twitter. RSS would track their own content production about the SEO topic and Twitter would track the content related to the SEO industry they share. Be intentional about the platforms you use and how to use them. Different platforms can reach different audiences, so it is best to create content appropriate for each platform. For example, a longer post may be better served on LinkedIn or Facebook, whereas a short anecdote may be better served over Twitter or Instagram.

(source: moz, writtent)

While each of these suggestions are helpful on their own, they work best in collaboration to increase time management, consistency, efficiency, and productivity for you and your clients.